**Exercise**
Count the lines further on that hold "the".

**Given**
# Crystal structures (computed, ±0.05 eV per atom)

Mg5Si6
Space group P1 (No. 1), 22 atoms in the conventional cell
Cell: a = 5.307 Å, b = 5.729 Å, c = 13.640 Å, α = 85.77 °, β = 82.01 °, γ = 84.96 °
Mg ×1; neighbours 5 Si at 2.70–2.94 Å, 5 Mg at 3.17–3.52 Å
Mg ×1; neighbours 8 Si at 2.71–3.05 Å, 2 Mg at 3.07–3.28 Å
Mg ×1; neighbours 6 Si at 2.70–2.96 Å, 2 Mg at 3.29–3.34 Å
Mg ×1; neighbours 6 Si at 2.68–3.01 Å, 5 Mg at 3.06–3.52 Å
Mg ×1; neighbours 7 Si at 2.71–2.98 Å, 4 Mg at 3.13–3.34 Å
Mg ×1; neighbours 6 Si at 2.69–2.92 Å, 5 Mg at 3.17–3.38 Å
Mg ×1; neighbours 5 Si at 2.76–3.12 Å, 6 Mg at 3.06–3.29 Å
Mg ×1; neighbours 5 Si at 2.79–3.01 Å, 5 Mg at 3.11–3.52 Å
Mg ×1; neighbours 7 Si at 2.69–3.04 Å, 5 Mg at 3.11–3.38 Å
Mg ×1; neighbours 7 Si at 2.75–3.13 Å, 5 Mg at 3.11–3.52 Å
Si ×1; neighbours 2 Si at 2.34–2.38 Å, 5 Mg at 2.69–3.13 Å
Si ×1; neighbours 2 Si at 2.38–2.42 Å, 6 Mg at 2.70–3.04 Å
Si ×1; neighbours 3 Si at 2.41–2.47 Å, 5 Mg at 2.79–3.06 Å
Si ×1; neighbours 3 Si at 2.43–2.49 Å, 4 Mg at 2.70–3.05 Å
Si ×1; neighbours 3 Si at 2.45–2.54 Å, 5 Mg at 2.84–2.94 Å
Si ×1; neighbours 2 Si at 2.35–2.47 Å, 6 Mg at 2.72–2.91 Å
Si ×1; neighbours 2 Si at 2.47–2.49 Å, 6 Mg at 2.73–3.12 Å
Si ×1; neighbours 4 Si at 2.34–2.54 Å, 4 Mg at 2.71–2.96 Å
Si ×1; neighbours 2 Si at 2.45 Å, 6 Mg at 2.76–2.95 Å
Si ×1; neighbours 2 Si at 2.35–2.42 Å, 6 Mg at 2.68–2.91 Å
Si ×1; neighbours 2 Si at 2.41–2.47 Å, 5 Mg at 2.71–2.98 Å
Si ×1; neighbours 3 Si at 2.37–2.49 Å, 4 Mg at 2.73–2.92 Å
Volume 204.2 Å³ per formula unit, formation energy 1.04 eV per formula unit

Mg5Si9
Space group P1 (No. 1), 28 atoms in the conventional cell
Cell: a = 6.382 Å, b = 7.363 Å, c = 12.531 Å, α = 89.06 °, β = 80.97 °, γ = 65.39 °
Mg ×1; neighbours 4 Si at 2.67–3.02 Å, 5 Mg at 3.02–3.48 Å
Mg ×1; neighbours 4 Si at 2.69–2.87 Å, 4 Mg at 3.33–3.48 Å
Mg ×1; neighbours 4 Si at 2.68–2.94 Å, 4 Mg at 3.02–3.51 Å
Mg ×1; neighbours 5 Si at 2.73–3.10 Å, 5 Mg at 3.12–3.44 Å
Mg ×1; neighbours 5 Si at 2.58–2.83 Å, 6 Mg at 3.04–3.51 Å
Mg ×1; neighbours 5 Si at 2.60–2.96 Å, 3 Mg at 3.14–3.46 Å
Mg ×1; neighbours 7 Si at 2.73–3.03 Å, 3 Mg at 3.14–3.47 Å
Mg ×1; neighbours 4 Si at 2.62–3.03 Å, 5 Mg at 3.06–3.47 Å
Mg ×1; neighbours 6 Si at 2.73–3.02 Å, 3 Mg at 3.03–3.35 Å
Mg ×1; neighbours 5 Si at 2.69–3.02 Å, 4 Mg at 3.03–3.38 Å
Si ×1; neighbours 4 Si at 2.38–2.41 Å
Si ×1; neighbours 3 Si at 2.38–2.42 Å, 2 Mg at 2.73 Å
Si ×1; neighbours 2 Si at 2.40–2.49 Å, 4 Mg at 2.69–2.94 Å
Si ×1; neighbours 3 Si at 2.35–2.38 Å, 2 Mg at 2.60–2.71 Å
Si ×1; neighbours 3 Si at 2.35–2.40 Å, 2 Mg at 2.80–2.88 Å
Si ×1; neighbours 4 Si at 2.37–2.44 Å, 1 Mg at 2.90 Å
Si ×1; neighbours 4 Si at 2.40–2.42 Å, 2 Mg at 2.84–3.02 Å
Si ×1; neighbours 3 Si at 2.39–2.48 Å, 4 Mg at 2.62–2.99 Å
Si ×1; neighbours 4 Si at 2.40–2.42 Å, 2 Mg at 2.93–3.10 Å
Si ×1; neighbours 2 Si at 2.36 Å, 4 Mg at 2.67–3.03 Å
Si ×1; neighbours 3 Si at 2.38–2.43 Å, 3 Mg at 2.69–2.84 Å
Si ×1; neighbours 4 Si at 2.38–2.41 Å, 1 Mg at 2.74 Å
Si ×1; neighbours 3 Si at 2.40–2.49 Å, 4 Mg at 2.73–2.94 Å
Si ×1; neighbours 3 Si at 2.35–2.42 Å, 3 Mg at 2.77–3.02 Å
Si ×1; neighbours 3 Si at 2.38–2.44 Å, 3 Mg at 2.62–3.03 Å
Si ×1; neighbours 3 Si at 2.38–2.42 Å, 2 Mg at 2.73–2.79 Å
Si ×1; neighbours 2 Si at 2.38–2.48 Å, 5 Mg at 2.75–2.96 Å
Si ×1; neighbours 1 Si at 2.35 Å, 5 Mg at 2.58–2.79 Å
Volume 264.0 Å³ per formula unit, formation energy 2.04 eV per formula unit

MgSi
Space group Cmcm (No. 63), 16 atoms in the conventional cell

**Solution**
3